# Task
Write out the material further down again, unchanged.

# Data
## Tm–I compounds (computed, from a machine-learned potential, ±3 kJ/mol per atom of the compound)

compound,I per Tm,formation energy per Tm (kJ/mol),formation energy per I (kJ/mol)
TmI2,2.00,−466,−233
TmI3,3.00,−572,−191

2 TmI2 + I2 → 2 TmI3: −211 ± 15 kJ/mol, or −106 per I

* * *

## Mixtures of solids and their lowest-energy products at 0 K

5 TmI3 + 2 Pr → Pr2I5 + 5 TmI2   -5.73 ± 0.4 eV
CaCl2 + CsCl → CsCaCl3   -0.37 ± 0.04 eV
HoF3 + SbF5: no products of lower energy found

# Answer
## Tm–I compounds (computed, from a machine-learned potential, ±3 kJ/mol per atom of the compound)

compound,I per Tm,formation energy per Tm (kJ/mol),formation energy per I (kJ/mol)
TmI2,2.00,−466,−233
TmI3,3.00,−572,−191

2 TmI2 + I2 → 2 TmI3: −211 ± 15 kJ/mol, or −106 per I

* * *

## Mixtures of solids and their lowest-energy products at 0 K

5 TmI3 + 2 Pr → Pr2I5 + 5 TmI2   -5.73 ± 0.4 eV
CaCl2 + CsCl → CsCaCl3   -0.37 ± 0.04 eV
HoF3 + SbF5: no products of lower energy found